== Given ==
____________
**Reaction energies (calculated, isolated molecules, 298.15 K, from a machine-learned potential, ±3 kJ/mol)**

reaction                                                                               reaction enthalpy (kJ/mol)
CCC(COC(F)(F)F)=NO + chlorine, ClCl -> ON=C(CCCl)COC(F)(F)F + hydrogen chloride, Cl    -119
CCC(COC(F)(F)F)=NO + chlorine, ClCl -> CC(Cl)C(COC(F)(F)F)=NO + hydrogen chloride, Cl  -118
CCC(COC(F)(F)F)=NO + methane, C -> propane, CCC + ON=CCOC(F)(F)F                       32
CCC(COC(F)(F)F)=NO + methane, C -> CCC(C)=NO + COC(F)(F)F                              9

-----

Reaction energies, computed (gas phase, 298.15 K, machine-learned potential, ±0.7 kcal/mol)

reaction	heat of reaction (kcal/mol)	ΔG (kcal/mol)
C=C(O)CSC + 1,3-butadiene (C=CC=C) -> CSCC1(O)CC=CCC1	-36.3	-21.4
C=C(O)CSC + hydrogen chloride (Cl) -> CSCC(C)(O)Cl	-16.5	-5.6
C=C(O)CSC + bromine (BrBr) -> CSCC(O)(Br)CBr	-25.7	-14.3
C=C(O)CSC + methane (C) -> vinyl alcohol (C=CO) + CCSC	9.3	7.0
C=C(O)CSC + water (O) -> CSCC(C)(O)O	-17.5	-6.0
C=C(O)CSC + hydrogen peroxide (OO) -> C=C(O)CS(C)=O + water (O)	-54.2	-52.2
C=C(O)CSC + chlorine (ClCl) -> C=C(O)C(Cl)SC + hydrogen chloride (Cl)	-26.2	-25.4
C=C(O)CSC + hydrogen bromide (Br) -> CSCC(C)(O)Br	-17.6	-6.7
O=C(OCc1ccccc1)C(O)CO -> C=C(O)C(=O)OCc1ccccc1 + water (O)	4.7	-6.6
O=C(OCc1ccccc1)C(O)CO -> O=CC(O)C(=O)OCc1ccccc1 + hydrogen ([H][H])	22.4	13.2
O=C(OCc1ccccc1)C(O)CO -> O=C(C=CO)OCc1ccccc1 + water (O)	-1.1	-11.9
O=C(OCc1ccccc1)C(O)CO + nitric acid (O[N+](=O)[O-]) -> O=C(OCc1cccc([N+](=O)[O-])c1)C(O)CO + water (O)	-29.6	-27.9
O=C(OCc1ccccc1)C(O)CO + chlorine (ClCl) -> O=C(OCc1ccccc1)C(O)C(O)Cl + hydrogen chloride (Cl)	-33.1	-32.2
O=C(OCc1ccccc1)C(O)CO + chlorine (ClCl) -> O=C(OCc1ccc(Cl)cc1)C(O)CO + hydrogen chloride (Cl)	-29.3	-28.6
O=C(OCc1ccccc1)C(O)CO -> O=C(CO)C(=O)OCc1ccccc1 + hydrogen ([H][H])	23.1	13.8
O=C(OCc1ccccc1)C(O)CO + chlorine (ClCl) -> O=C(OCc1cccc(Cl)c1)C(O)CO + hydrogen chloride (Cl)	-27.7	-27.5
FC(F)(F)CNCBr + methane (C) -> CCNCBr + fluoroform (FC(F)F)	6.4	4.5
FC(F)(F)CNCBr + hydrogen chloride (Cl) -> FC(F)(F)CNCCl + hydrogen bromide (Br)	2.4	2.3
FC(F)(F)CNCBr + chlorine (ClCl) -> FC(F)(F)CNC(Cl)Br + hydrogen chloride (Cl)	-24.9	-24.1
FC(F)(F)CNCBr + methane (C) -> CC(F)(F)F + CNCBr	0.0	-1.5
FC(F)(F)CNCBr + chlorine (ClCl) -> FC(F)(F)C(Cl)NCBr + hydrogen chloride (Cl)	-25.7	-24.9
FC(F)(F)CNCBr + ammonia (N) -> NCNCC(F)(F)F + hydrogen bromide (Br)	6.3	7.0
CC(=O)Nc1cnccc1[N+](=O)[O-] + chlorine (ClCl) -> CC(=O)Nc1c([N+](=O)[O-])ccnc1Cl + hydrogen chloride (Cl)	-26.3	-25.5
CC(=O)Nc1cnccc1[N+](=O)[O-] + water (O) -> acetic acid (CC(=O)O) + Nc1cnccc1[N+](=O)[O-]	-1.7	-3.2
CC(=O)Nc1cnccc1[N+](=O)[O-] + nitric acid (O[N+](=O)[O-]) -> CC(=O)Nc1c([N+](=O)[O-])ccnc1[N+](=O)[O-] + water (O)	-22.6	-20.6
CC(=O)Nc1cnccc1[N+](=O)[O-] + nitric acid (O[N+](=O)[O-]) -> CC(=O)Nc1cnc([N+](=O)[O-])cc1[N+](=O)[O-] + water (O)	-26.6	-25.1
CC(=O)Nc1cnccc1[N+](=O)[O-] + chlorine (ClCl) -> CC(=O)Nc1cnc(Cl)cc1[N+](=O)[O-] + hydrogen chloride (Cl)	-29.0	-28.4
CC(=O)Nc1cnccc1[N+](=O)[O-] + methane (C) -> ethane (CC) + O=CNc1cnccc1[N+](=O)[O-]	9.4	9.3
CC(=O)Nc1cnccc1[N+](=O)[O-] + chlorine (ClCl) -> O=C(CCl)Nc1cnccc1[N+](=O)[O-] + hydrogen chloride (Cl)	-25.4	-24.1
CC(=O)Nc1cnccc1[N+](=O)[O-] + 3 hydrogen ([H][H]) -> CC(=O)Nc1cnccc1N + 2 water (O)	-116.4	-112.7
C=CC1CC1C#CC + hydrogen bromide (Br) -> CC#CC1CC1C(C)Br	-19.8	-8.9
C=CC1CC1C#CC + bromine (BrBr) -> CC#CC1CC1C(Br)CBr	-29.1	-17.6
____________

== Exercise ==
Starting at the line with "O=C(CCl)Nc1cnccc1[N+](=O)[O-]", write out the rest of the lines before this.

== Solution ==
CC(=O)Nc1cnccc1[N+](=O)[O-] + chlorine (ClCl) -> O=C(CCl)Nc1cnccc1[N+](=O)[O-] + hydrogen chloride (Cl)	-25.4	-24.1
CC(=O)Nc1cnccc1[N+](=O)[O-] + 3 hydrogen ([H][H]) -> CC(=O)Nc1cnccc1N + 2 water (O)	-116.4	-112.7
C=CC1CC1C#CC + hydrogen bromide (Br) -> CC#CC1CC1C(C)Br	-19.8	-8.9
C=CC1CC1C#CC + bromine (BrBr) -> CC#CC1CC1C(Br)CBr	-29.1	-17.6

Weight Loss For Hunting in 2024


Jan 5, 2024
I started MTNTOUGH Preseason Prep 2.0 earlier this month and feel great. It's probably the toughest programming I have ever done. Sticking with it until the truck heads west on 9/11!
Jun 28, 2024
The things that have worked best for me are the ones I will do everyday. I will put on lbs when I am getting busy an not prioritizing health. A combo of doubling down on my workouts and focusing on two things for diet. 1. Keeping from over eating, 2. up the protein. That recipe has worked for me and isn't super extreme. So I keep at it.


Jan 12, 2024
I am down exactly 100 lbs as of this morning. I was 300.2 lbs in late August of last year. I leave for the NWT in 42 days for my first sheep hunt. I am 12 pounds short of my goal but I feel really good physically. I cant wait to see that first digit turn to a "1" next week. Thankful I did not wait any longer to retake my health.
Down 106.2 pounds. Six away from my original goal. Over did the training though. Cortisone shot in my knee on the 3rd and getting it drained/aspirated (Baker’s Cyst) on the 5th. Leave for the NWT in 16 days so this won’t stop me. I feel very ready physically despite the knee issue. Came a long way over the last ten months. Good luck to everyone else as your hunts come up.


Jul 30, 2019
Down 106.2 pounds. Six away from my original goal. Over did the training though. Cortisone shot in my knee on the 3rd and getting it drained/aspirated (Baker’s Cyst) on the 5th. Leave for the NWT in 16 days so this won’t stop me. I feel very ready physically despite the knee issue. Came a long way over the last ten months. Good luck to everyone else as your hunts come up.
Awesome job! I bet you are feeling a million times better without all that weight. What is really an eye opener would be for you to load up 100lbs on a bar or grab a 100lb medicine ball and pick it up. Then imagine carrying around that weight all the time 24/7. Really opens your eyes!!


Oct 20, 2020
Turned 39 in first week of May. The last 6 years my numbers at my annual biometric screening for health insurance have all gradually, maybe not so gradually, gotten worse.

Told myself when I turned 40, it would go the other way.

Made gradual changes. I track everything. I weigh/measure everything. Haven't eliminated anything other than sweet tea (my kryptonite) and sodas, both which I cut out prior to that.

I log it all in LoseIt.

Down 22.2lb since then. Fairly easy. I just track everything and replace foods with long lasting/filling foods, done eating hard stop (unless there are extenuating circumstances, which has happened once since May 6), by 8PM, usually 7PM, and dont eat breakfast again until 9:30AM or so. Helps cut down on a lot of the snacking I did when I'd eat at 6:45-7:00AM.


Jan 12, 2024
Down 106.2 pounds. Six away from my original goal. Over did the training though. Cortisone shot in my knee on the 3rd and getting it drained/aspirated (Baker’s Cyst) on the 5th. Leave for the NWT in 16 days so this won’t stop me. I feel very ready physically despite the knee issue. Came a long way over the last ten months. Good luck to everyone else as your hunts come up.
Last update. Last few weeks prior to the hunt didn’t train cardio at all. Had knee drained on July 5th (it started to fill with fluid again 3 days later). Then got Covid 12 days before my flight to base camp. Made it there okay. Hunted hard for 6 days. Legs and lungs were good. Knee gave me fits but just pushedIMG_0796.jpeg through, as too much went into this to let it be the deciding factor. I’m sure I got down to my goal of 188 lbs during the hunt. Total weight loss of 112 lbs. but it doesn’t matter at all now. Attached is my ram.


Feb 21, 2023
Down 106.2 pounds. Six away from my original goal. Over did the training though. Cortisone shot in my knee on the 3rd and getting it drained/aspirated (Baker’s Cyst) on the 5th. Leave for the NWT in 16 days so this won’t stop me. I feel very ready physically despite the knee issue. Came a long way over the last ten months. Good luck to everyone else as your hunts come up.
Wow, that is amazing! Congrats and keep it up!


Mar 24, 2021
Awesome job Congrats on the nice ram.

My weight loss has slowed but still going down. I'm down 50lbs since January. I ran my first 5k race 2 weeks ago. I've also been dealing with some knee trouble after the race. I think its taken care of but tomorrow's run will tell me for sure. I've also had tennis elbow since spring. It has been a struggle to shoot my bow. I'm definitely reaching into the cookie jar to move past these minor things. I've got my vacation time in for Colorado and I can't wait to hit the trail.


Jul 30, 2019
Absolutely awesome on both the weight loss and the beautiful Ram !!


Apr 17, 2020
I'm down 41 pounds since January and made it to my original goal weight. I feel better than I can ever remember. Now I have adjusted my goal weight to drop another 5 pounds down to 189. That will put me at my lightest weight since I was 18 years old (38 years ago). No hard core hunts this year, but New Zealand next May is on the horizon.

One drawback is my hunting clothes don't fit right and my pack either needs a new waistband or it needs to be replaced. Good problems to have I guess.


Oct 1, 2014
Last update. Last few weeks prior to the hunt didn’t train cardio at all. Had knee drained on July 5th (it started to fill with fluid again 3 days later). Then got Covid 12 days before my flight to base camp. Made it there okay. Hunted hard for 6 days. Legs and lungs were good. Knee gave me fits but just pushedView attachment 744067 through, as too much went into this to let it be the deciding factor. I’m sure I got down to my goal of 188 lbs during the hunt. Total weight loss of 112 lbs. but it doesn’t matter at all now. Attached is my ram.

So awesome. Beautiful ram and incredible story!!!

Sent from my iPhone using Tapatalk


May 17, 2022
Ontario Canada
Have been around 287 for past few years, got sick of it. Started mid May and have been dieting hard, I’m down 40.
Currently at 247, I’d like to see 235.
Been mostly carnivore/Keto
Lots of chicken and tuna.


Jun 29, 2022
Last update. Last few weeks prior to the hunt didn’t train cardio at all. Had knee drained on July 5th (it started to fill with fluid again 3 days later). Then got Covid 12 days before my flight to base camp. Made it there okay. Hunted hard for 6 days. Legs and lungs were good. Knee gave me fits but just pushedView attachment 744067 through, as too much went into this to let it be the deciding factor. I’m sure I got down to my goal of 188 lbs during the hunt. Total weight loss of 112 lbs. but it doesn’t matter at all now. Attached is my ram.
Get’R Done! I got caught in an office job and ate like I was still in the USMC, found myself way over weight and discovered Keto. Best way to lose weight for me was to keep myself accountable every day by weighing myself. I didn’t need to lose all the weight the next day, but I just wanted to be better that I was the day before. You climb a mountain one step at a time


Jul 18, 2014
Last update. Last few weeks prior to the hunt didn’t train cardio at all. Had knee drained on July 5th (it started to fill with fluid again 3 days later). Then got Covid 12 days before my flight to base camp. Made it there okay. Hunted hard for 6 days. Legs and lungs were good. Knee gave me fits but just pushedView attachment 744067 through, as too much went into this to let it be the deciding factor. I’m sure I got down to my goal of 188 lbs during the hunt. Total weight loss of 112 lbs. but it doesn’t matter at all now. Attached is my ram.
Beautiful ram, congrats. Good job on the weight loss too and achieving your goal despite the hurdles. I’ve lost about 70lbs this year so far with more to go. Seeing others pushing through ti their goals is helpful.


Oct 20, 2020
Turned 39 in first week of May. The last 6 years my numbers at my annual biometric screening for health insurance have all gradually, maybe not so gradually, gotten worse.

Told myself when I turned 40, it would go the other way.

Made gradual changes. I track everything. I weigh/measure everything. Haven't eliminated anything other than sweet tea (my kryptonite) and sodas, both which I cut out prior to that.

I log it all in LoseIt.

Down 22.2lb since then. Fairly easy. I just track everything and replace foods with long lasting/filling foods, done eating hard stop (unless there are extenuating circumstances, which has happened once since May 6), by 8PM, usually 7PM, and dont eat breakfast again until 9:30AM or so. Helps cut down on a lot of the snacking I did when I'd eat at 6:45-7:00AM.

Well I've hit a "stall". I started adding in 5/3/1 on MWF, with a 1.5mi run/jog (1mi with 0.5mi warm up/cooldown) afterwards, and a 3.7-4.0 (depending on route), run/jog on Tuesdays and Thursdays.

Stall appears to have started around Aug 18 th (towards the end of my second full week of working out). Weight has fluctuated +/-2lb since then. Caloric budget during that period was 2200ish and now is upper 2100s.

Next week is 5/3/1 deload week. I don't feel any sort of inflammation, which I initially attributed it to, but now I'm not so sure. I'll get through the deload week, and see if it drops, and adjust from there.

35.4lb down since May 6.
6'1 230.6

Mirror, clothing, and fitness/endurance told me things were improving some during the "stall", but now I'm frustrated because I've got plenty left to lose, even if there is some muscle gain.
Feb 20, 2024
Well I've hit a "stall". I started adding in 5/3/1 on MWF, with a 1.5mi run/jog (1mi with 0.5mi warm up/cooldown) afterwards, and a 3.7-4.0 (depending on route), run/jog on Tuesdays and Thursdays.

Stall appears to have started around Aug 18 th (towards the end of my second full week of working out). Weight has fluctuated +/-2lb since then. Caloric budget during that period was 2200ish and now is upper 2100s.

Next week is 5/3/1 deload week. I don't feel any sort of inflammation, which I initially attributed it to, but now I'm not so sure. I'll get through the deload week, and see if it drops, and adjust from there.

35.4lb down since May 6.
6'1 230.6

Mirror, clothing, and fitness/endurance told me things were improving some during the "stall", but now I'm frustrated because I've got plenty left to lose, even if there is some muscle gain.
When I start lifting or exercising more, weight loss often stalls. Exercising hard can actually hurt weight loss believe it or not.